~~~
# Crystal structures (computed, ±0.7 kcal/mol per atom)

Ca2PdWO6
Space group Fm-3m (No. 225), 40 atoms in the conventional cell
Cell: a = 7.992 Å
Ca ×8 at 0.7500 0.7500 0.7500; neighbours 12 O at 2.83 Å
Pd ×4 at 0.5000 0.0000 0.5000; neighbours 6 O at 2.10 Å
W ×4 at 0.5000 0.0000 0.0000; neighbours 6 O at 1.89 Å
O ×24 at 0.0000 0.2634 0.0000; neighbours 1 W at 1.89 Å, 1 Pd at 2.10 Å, 4 Ca at 2.83 Å
Volume 127.6 Å³ per formula unit, formation energy -504 kcal/mol
Same arrangement of atoms: Rb2HgScI6, K2CuMoI6, K2HgGaCl6, Ba2ZnUO6

NaInTiSiS2O12
Space group Cc (No. 9), 216 atoms in the conventional cell
Cell: a = 14.814 Å, b = 8.446 Å, c = 22.685 Å, β = 91.57 °
Na ×4 at 0.0206 0.9043 0.4970; neighbours 5 O at 2.34–2.98 Å
Na ×4 at 0.2030 0.4101 0.8288; neighbours 6 O at 2.27–2.93 Å
Na ×4 at 0.3533 0.0280 0.1704; neighbours 7 O at 2.38–2.81 Å
Ti ×4 at 0.0057 0.9924 0.3513; neighbours 6 O at 1.76–2.16 Å
Ti ×4 at 0.1548 0.4909 0.6835; neighbours 6 O at 1.75–2.13 Å
Ti ×4 at 0.3300 0.0056 0.0234; neighbours 6 O at 1.83–2.07 Å
In ×4 at 0.4993 0.5193 0.6447; neighbours 6 O at 2.00–2.22 Å
In ×4 at 0.1543 0.4954 0.9779; neighbours 6 O at 2.00–2.23 Å
In ×4 at 0.3398 0.9867 0.3173; neighbours 6 O at 1.98–2.23 Å
Si ×4 at 0.0010 0.7013 0.2478; neighbours 4 O at 1.59–1.67 Å
Si ×4 at 0.0145 0.6443 0.5821; neighbours 4 O at 1.58–1.67 Å
Si ×4 at 0.1879 0.1462 0.9131; neighbours 4 O at 1.59–1.67 Å
S ×4 at 0.3533 0.6376 0.2453; neighbours 4 O at 1.45–1.48 Å
S ×4 at 0.1430 0.1437 0.2495; neighbours 4 O at 1.46–1.49 Å
S ×4 at 0.1738 0.2119 0.5853; neighbours 4 O at 1.45–1.48 Å
S ×4 at 0.3044 0.6465 0.5794; neighbours 4 O at 1.45–1.49 Å
S ×4 at 0.3364 0.7117 0.9198; neighbours 4 O at 1.45–1.48 Å
S ×4 at 0.4720 0.1724 0.9270; neighbours 4 O at 1.46–1.48 Å
O ×4 at 0.0140 0.8300 0.3034; neighbours 1 Si at 1.67 Å, 1 Ti at 1.76 Å
O ×4 at 0.3957 0.5911 0.3024; neighbours 1 S at 1.48 Å, 1 Ti at 2.12 Å, 1 Na at 2.93 Å
O ×4 at 0.0881 0.1329 0.3031; neighbours 1 S at 1.49 Å, 1 Ti at 2.04 Å
O ×4 at 0.4665 0.7153 0.6888; neighbours 1 Si at 1.59 Å, 1 In at 2.00 Å, 1 Na at 2.77 Å
O ×4 at 0.1116 0.9714 0.7055; neighbours 1 S at 1.46 Å, 1 In at 2.17 Å
O ×4 at 0.4168 0.3687 0.6978; neighbours 1 S at 1.45 Å, 1 In at 2.15 Å
O ×4 at 0.1931 0.2899 0.6427; neighbours 1 S at 1.48 Å, 1 Ti at 2.02 Å
O ×4 at 0.0646 0.5321 0.6343; neighbours 1 Si at 1.67 Å, 1 Ti at 1.75 Å
O ×4 at 0.2446 0.6132 0.6280; neighbours 1 S at 1.46 Å, 1 Ti at 2.12 Å
O ×4 at 0.1930 0.6806 0.0374; neighbours 1 S at 1.45 Å, 1 In at 2.13 Å
O ×4 at 0.2624 0.3772 0.0217; neighbours 1 S at 1.45 Å, 1 In at 2.11 Å
O ×4 at 0.0562 0.3819 0.0195; neighbours 1 Si at 1.58 Å, 1 In at 2.00 Å, 1 Na at 2.52 Å
O ×4 at 0.3481 0.8045 0.9751; neighbours 1 S at 1.48 Å, 1 Ti at 2.04 Å
O ×4 at 0.2407 0.0731 0.9722; neighbours 1 Si at 1.65 Å, 1 Ti at 1.83 Å
O ×4 at 0.4233 0.1309 0.9812; neighbours 1 S at 1.48 Å, 1 Ti at 2.01 Å
O ×4 at 0.3091 0.1889 0.3703; neighbours 1 S at 1.45 Å, 1 In at 2.14 Å
O ×4 at 0.4500 0.9421 0.3805; neighbours 1 S at 1.46 Å, 1 In at 2.18 Å
O ×4 at 0.2479 0.8562 0.3562; neighbours 1 Si at 1.59 Å, 1 In at 1.98 Å, 1 Na at 2.42 Å
O ×4 at 0.4251 0.3620 0.4093; neighbours 1 S at 1.48 Å, 1 Ti at 2.11 Å, 1 Na at 2.44 Å
O ×4 at 0.4480 0.6660 0.4094; neighbours 1 S at 1.46 Å, 1 Ti at 2.16 Å
O ×4 at 0.0956 0.9657 0.4047; neighbours 1 Si at 1.67 Å, 1 Ti at 1.79 Å, 1 Na at 2.45 Å
O ×4 at 0.0801 0.1571 0.5815; neighbours 1 S at 1.46 Å, 1 In at 2.22 Å, 1 Na at 2.98 Å
~~~

Keep only the lines above with "Ca2PdWO6".

Ca2PdWO6